Material.
'''
Geometry, calculated (gas phase, Å, at the energy minimum)

18
C8H8OS
C 1.415 1.611 0.843
C 1.840 1.280 -1.496
C 0.438 0.616 0.820
H -2.888 -3.018 1.046
C 2.118 1.947 -0.304
H -3.034 -2.183 -0.582
H 2.871 2.721 -0.275
H 0.643 -0.239 -2.450
H 1.617 2.125 1.772
H 2.379 1.534 -2.397
C -1.385 -1.470 0.634
C 0.874 0.289 -1.536
H -0.111 0.380 1.718
H -0.709 -1.819 1.406
S -2.819 -0.542 1.260
C -2.665 -2.158 0.433
O -0.762 -1.033 -0.516
C 0.177 -0.041 -0.376

Structure: c1ccc(O[C@@H]2CS2)cc1

14
C6H6OS
C -0.909 1.020 -0.491
O 0.560 -0.899 -0.449
S -0.453 1.738 -2.115
C 1.506 -0.839 1.573
C 1.438 -1.505 0.395
H -1.415 1.724 0.155
H -1.444 -0.515 -1.961
H 0.392 1.026 2.184
C 0.605 0.267 1.452
H -2.708 0.795 -1.741
H 1.922 -2.384 0.015
C -1.676 0.491 -1.642
C 0.063 0.181 0.209
H 2.118 -1.100 2.418

Structure: c1coc([C@@H]2CS2)c1

18
C6H10S2
C 1.541 0.080 1.063
C -1.592 1.404 -0.850
H -2.412 0.901 -0.336
H -1.524 2.415 -0.442
C 0.422 0.196 -1.656
H 1.819 0.359 2.076
H -0.135 1.393 1.354
H -0.315 -2.228 -0.248
S -0.940 -0.809 1.586
H -1.835 1.476 -1.907
H -0.197 -3.051 1.331
H 1.345 -0.345 -1.503
H 0.091 0.341 -2.675
H 2.206 0.576 0.357
C -0.304 0.665 -0.639
S 1.753 -1.723 0.896
C -0.013 -2.126 0.792
C 0.090 0.477 0.803

Structure: C=C(C)[C@@H]1CSCS1

18
C6H10S2
H 1.163 -0.651 -0.001
H 0.440 -2.053 -1.819
S 0.503 1.724 1.692
H -1.007 -3.182 -1.591
C -0.363 -2.413 -1.190
H -1.357 0.341 -1.124
H 0.686 -1.173 1.613
C 1.461 2.164 0.227
C 0.304 -0.849 0.644
H -1.707 1.845 -0.239
H 1.702 3.222 0.297
S 0.471 1.850 -1.271
C -0.477 0.452 0.854
C -0.953 1.090 -0.443
C -0.544 -1.922 0.036
H 2.378 1.583 0.169
H -1.362 -2.298 0.642
H -1.336 0.269 1.505

Structure: C=CC[C@@H]1CSCS1

* * *

**Enthalpies of homolysis, computed (gas phase, 298.15 K, machine-learned potential, ±2 kJ/mol)**

**C=Cc1oc(CN)cc1[N+](=O)[O-]**

{"bond": "C-C", "radicals_formed": "[CH]=C + NCc1cc([N+](=O)[O-])[c]o1", "enthalpy_of_homolysis_kj_per_mol": 540.1}
{"bond": "C-H", "radicals_formed": "C=Cc1oc(CN)[c]c1[N+](=O)[O-] + [H]", "enthalpy_of_homolysis_kj_per_mol": 511.8}
{"bond": "C-H", "radicals_formed": "[CH]=Cc1oc(CN)cc1[N+](=O)[O-] + [H]", "enthalpy_of_homolysis_kj_per_mol": 471.3}
{"bond": "C-C", "radicals_formed": "C=Cc1o[c]cc1[N+](=O)[O-] + [CH2]N", "enthalpy_of_homolysis_kj_per_mol": 444.2}
{"bond": "C-H", "radicals_formed": "C=[C]c1oc(CN)cc1[N+](=O)[O-] + [H]", "enthalpy_of_homolysis_kj_per_mol": 430.5}
{"bond": "N-H", "radicals_formed": "C=Cc1oc(C[NH])cc1[N+](=O)[O-] + [H]", "enthalpy_of_homolysis_kj_per_mol": 423.3}
{"bond": "C-H", "radicals_formed": "C=Cc1oc([CH]N)cc1[N+](=O)[O-] + [H]", "enthalpy_of_homolysis_kj_per_mol": 331.1}
{"bond": "C-N", "radicals_formed": "C=Cc1[c]cc(CN)o1 + O=[N+][O-]", "enthalpy_of_homolysis_kj_per_mol": 326.5}
{"bond": "C-N", "radicals_formed": "[CH2]c1cc([N+](=O)[O-])c(C=C)o1 + [NH2]", "enthalpy_of_homolysis_kj_per_mol": 291.6}

**C=Cc1oc(N)cc1O**

{"bond": "C-C", "radicals_formed": "[CH]=C + Nc1cc(O)[c]o1", "enthalpy_of_homolysis_kj_per_mol": 500.5}
{"bond": "C-O", "radicals_formed": "C=Cc1[c]cc(N)o1 + [OH]", "enthalpy_of_homolysis_kj_per_mol": 476.6}
{"bond": "C-H", "radicals_formed": "[CH]=Cc1oc(N)cc1O + [H]", "enthalpy_of_homolysis_kj_per_mol": 472.4}
{"bond": "C-N", "radicals_formed": "C=Cc1o[c]cc1O + [NH2]", "enthalpy_of_homolysis_kj_per_mol": 468.3}
{"bond": "C-H", "radicals_formed": "C=Cc1oc(N)[c]c1O + [H]", "enthalpy_of_homolysis_kj_per_mol": 462.6}
'''

Request.
Write out the line before this that has "-1.676 0.491".

Reply.
C -1.676 0.491 -1.642

Friday, February 26, 2010

Five Quote Friday

"He who trims himself to suit everyone will soon whittle himself away."
~Raymond Hull

"Be who you are and say what you feel, because those who mind don't matter and those who matter don't mind."
~Dr. Seuss

"You were born an original. Don't die a copy."
~John Mason

"Why try to be someone you're not? Life is hard enough without adding impersonation to the skills required."
~Robert Brault

"It is better to be hated for what you are than to be loved for something you are not."
~Andre Gide

Thursday, February 25, 2010


Mr. Frog Balloon was no longer floating through our house by morning. Thank goodness. I'm no longer freaked out. I like him much better this way.

Wednesday, February 24, 2010

It's Freaking Me Out

Meet Mr. Frog Balloon. I got this for Baby Jaws a few days before Valentine's Day. Big Brother got Mr. Monkey. They're still floating around two weeks later and have been played with quite a bit. Today, Baby Jaws ripped the ribbon off of Mr. Frog Balloon and he has been making his way through our house ever since. I don't like it one bit. It reminds me of a ghost in a Scooby-Doo cartoon. Here are a few photos I took while it just waltzed through the air around me. Freaky Frog!
Gonna get ya!
Whoa, there's a fan!
Seriously, this thing is freaking me out!
But he loves me!

Tuesday, February 23, 2010

The Circle of Life

Dear Young Naive Mom,

You looked so cute yesterday at Walmart pushing the cart with your sweet little sleeping baby tucked so nicely in his car seat. Weren't you just adorable as you took your time reading the yogurt label before you placed it ever so gently into your cart? You were so sweet as you rolled over near the milk and by my cart filled with my Little Houdini. Your laugh was contagious as my Little Houdini escaped the strap and buckle I had fastened around him so tightly that he had a buckle indentation on his belly. You laughed even louder as I grabbed him and said in exasperation, "Oh my gosh! You little fart!"

I still thought you were adorable as we kept running into each other aisle after aisle with your sweet, quiet, sleeping little baby. I mean, I was a tad bit jealous that you were having such an easy time shopping. Maybe I was becoming a little irritated as I was yelling at my Little Great White Hunter to stop pretending to shoot other customers, wrestling Little (now screaming) Houdini back into the cart for the 28th time and hucking my groceries into the cart as fast as humanly possible just so I could get out of the freakin store!

Oh yeah, I was irritated! I remember the days when I was just like you. The days when I could go grocery shopping with my sweet little sleeping baby tucked so nicely in his car seat. The days when I laughed at moms who couldn't control their screaming, climbing, running children. Those were the days.

So Dear Young Naive Mom, I'm sorry you had to witness me grabbing my Little Great White Hunter by the arm, flinging him around and yelling "Quit screwing around!" after he tried to take a bite out of an apple on display. I saw your glare Young Naive Mom and am sure you've never had to put on such a manic display in public...yet.

You just wait. Your day will come and when it does, I hope I'm there to witness it. I hope I run into you again at Walmart in about 4 years. By then, your sweet little sleeping baby will be a rambunctious preschooler running through the aisles, shooting at other customers, running into carts and eating whatever may be within arm's reach. By then, you should have a toddler too who will stand up in the cart, scream at the top of his lungs and kick you while you push the cart. Oh, your day will come. You will take your seemingly sweet little children shopping and will suddenly realize that you have met your match. And when you do, I guarantee there will be cute little Young Naive Moms there, shopping with ease as they push their sweet little sleeping baby, to laugh and glare at you.

Friday, February 19, 2010

Adventures In a Chimney-ectomy

This blog post cracks me up. It's from a blog written by a friend of a friend, which brings me to my own adventures in a chimney-ectomy. We had our chimney taken out yesterday by some Amish guys, who are just awesome at what they do. Today they are finishing our new front porch.

This is what a sledge hammer looks like coming through my roof.
This is what our yard looked like approximately 5 minutes after they arrived. Chimney was coming down and chimney was coming down fast! Hubs cracked me up too. He was standing outside talking with the boss and said he saw one Amish guy climb up onto our roof. Then a second Amish guy climbed up onto our roof. About a minute later, chimney bricks were falling from the sky. They wasted no time! Notice our 2 1/2 week old snowman is still standing. Leaning with a hole in his head, but standing.
Though it would have made for a funnier post if they would have chased a snake, played football, slept in a hammock or brought along two microwaves for lunch, I'm thankful they didn't. These guys were awesome! We're very glad the chimney is gone! Our porch looks awesome!

Thursday, February 18, 2010


Do you know what the definition of "craptastic" is? According to, craptastic is "something so fantastically crappy that it's amusing."

So yes, I literally had a craptastic evening last church.

It was such a normal night, so I thought. We ate our yummy dinner of roast, veggies and biscuits. We weren't running late for once. Both the boys were being good. We got to church on time. We dropped Baby Jaws off in the nursery and Big Brother went to his class. We sat down in the pew, sang a few songs and the bible study began. It was such a normal night, so I thought.

Church was almost over. So close, yet so far away. One of our friends, who had been helping with the kids, came into the sanctuary and sat beside me. I thought he was helping in the nursery and as I heard "Had an accident and he wanted me to come get you," I thought to myself How did Baby Jaws ask for me? I was intrigued. So I followed him thinking, I know I put diapers and wipes in his backpack. What kind of an accident could this be? Baby Jaws asked for me? He says like 5 words.

Then I saw him and smelled him. Big Brother was standing in the fellowship hall bow-legged with a look of fear and disgust on his face. I realized our friend hadn't been talking about Baby Jaws. Big Brother was the one who had the accident.

I thought ok, I can do this. He's pooped his pants. It can't be that bad. I've done this many, many times. It's been a very long time since he's done something like this, but accidents happen.

I began to walk him to the bathroom praying my "Please Lord, let it be solid" prayer. Hey, I told you, I've done this many, many times before. Needless to say, my prayer was not answered so clean up was a tad bit more difficult. It didn't help that Big Brother was so uptight and freaking out about all the poop all over him.

I got Baby Jaw's backpack from the nursery and went through wipes like I was cleaning up a baby seal after an oil spill. I tried so hard not to get poop everywhere, but apparently I didn't try hard enough. I kept running into the closet in the hallway, grabbing paper towels, trash bags, toilet cleaner, and anything I could possibly find to get rid of that smell!

Then I finally saw Hubs walking to the nursery to pick up Baby Jaws. I said, "You have to go home and get some clothes!" The poor little guy was standing in the bathroom on a paper towel in nothing but his shirt. Poop was everywhere! Underwear? Check. Pants? Check. Socks? Check. Shoes? Check. Everywhere!

Another friend was in the hallway with a bottle of cleaner and I had no idea why. She kept asking me if I needed anything else, but I thought we were good. Come to find out later, she was cleaning up poop on the floor that I didn't even know existed. And today, she is my hero.

After what seemed like forever, Hubs finally came back with clean clothes. Later he told me he had stopped to chat about his bow on the way out to pick up the clean clothes. No wonder it seemed like forever! Big Brother washed his hands, got dressed and ran off like nothing had ever happened. Meanwhile, I'm in the toilet scrubbing poop off of everything, unclogging the toilet (yeah that was fun), bagging up umpteen poopy paper towels, bagging up poopy clothes and spraying anything I could possibly find to get rid of that smell!

Accidents happen, especially with little people. I felt bad that my poor friends were all blessed with the stench my son had created because it was permeating throughout the church. I really don't think there is anything that could possibly get rid of that smell. Craptastic!

This Child Will Not Stop

"Mommy, have you already been 21?"


A long time ago in a galaxy far, far away.

Wednesday, February 17, 2010

Double Digit Mommy

I really don't know why Big Brother is so obsessed with my age. As if I don't feel old enough already, he constantly talks about it.

Big Brother: "Mommy, are you two numbers?"

Me: "Yes."

Big Brother: "I'm only one number."

Again, thanks Buddy.

Tuesday, February 16, 2010

Rich Mullins Talks

Rich Mullins has been my favorite singer since college and I miss him. I wish he were still here writing and singing songs. He was so truthful and unconventional. He was one of a kind.

I love what he says, "Sometimes it concerns me there are people that can quote my songs or they can quote the songs of several different people, but they can't quote the scriptures."

Friday, February 12, 2010


"And the laughter of his children is a joy worth toiling for."
Edgar Guest

Thursday, February 11, 2010


I am in awe. I was talking to Hubs tonight as he sat at the computer signing onto Facebook. Then I saw it. I saw photos on his page of a stockpile of stuff that someone had posted. I saw the word 'coupon'. I couldn't take my eyes off of it. I was so excited!

I asked, almost yelling, "Who is that?"

Hubs told me it was a friend from high school.

Are you kidding me? I thought I was the only coupon-obsessed person on earth that Hubs knows. But, no. There is another woman. Another woman I would love to go shopping with.

Oh my gosh! If you could see these photos! Then I saw the caption under the first photo that said she had bought over 8,000 items in the past year. Eight thousand! She had everything organized on shelves in her garage. There was shampoo, lotion, candles, toothpaste, deodorant and hundreds of other things she was saving for a giant garage sale. I was amazed.

I told Hubs that he needed to send her a message about how his wife is obsessed with coupons, but clearly not obsessed enough. I told him I want her to be my Facebook friend. I want to meet her. I want her to be my shopping buddy. I want her to teach me how to coupon even better. So he clicked on 'compose a message', entered her name and asked, "What do you want to ask her?"

And then I felt a bit stalker-ish, but maybe one day.

Wednesday, February 10, 2010

Another Snow Day

I had 30 minutes of peace. The boys were mesmerized by Dinosaur Train.
Then the lawn mower racing began, which involved lots of squealing, then laughing, then yelling, then arguing and finally someone (I can't even remember who) getting pushed off of the lawn mower, then crying. When does Dinosaur Train come on again?

Tuesday, February 9, 2010

Cinnamon Rolls

When I'm not couponing and chasing boys, I love to cook and bake. I am completely addicted to RecipeZaar. I have tried so many recipes from this site and they are just awesome. Here are the cinnamon rolls from start to finish we tried. I use my bread machine a lot and these were very easy to make. I actually let them rise in the refrigerator overnight. I just popped them in the oven when we got up for a quick breakfast. Very yummy.

I rolled out the dough and brushed with butter.
Added the cinnamon sugar.
Rolled up to cut.
Right before I put them in the fridge to rise.
This is what they looked like after rising all night.
Right out of the oven.
Glazed up and ready to eat!

Monday, February 8, 2010

It's Just Not That Easy

When Big Brother pees, there is usually drops left behind on the toilet. It drives me insane, but that's what I get with males in the house. Yesterday after I cleaned the toilet, Big Brother went in the bathroom to pee.

I said, "Make sure it gets in there. I just cleaned the toilet. Don't pee on it."

As he was peeing he said, "Well, my wiener won't go straight. It's just not that easy."

It just makes me think that peeing standing up is not all that it's cracked up to be.

Friday, February 5, 2010

Five Quote Friday

These are all Erma Bombeck quotes

"Children make your life important.

"Housework, if you do it right, will kill you."

"I've exercised with women so thin that buzzards followed them to their cars."

"If you can't make it better, you can laugh at it."

"When humor goes, there goes civilization."

Thursday, February 4, 2010

What I've Learned from My Own Life

  1. My children never seem to sleep long enough, especially on weekends.
  2. 90% of the time, my boys are dirty as soon as they step out of the bathtub. I don't understand. I swear I just washed it all off, but it somehow magically reappears.
  3. As long as I am moving, I'm in the clear. As soon as I sit down to do anything, including pee, at least one of the 3 people in my house will need something, need to tell me something, need to tell on someone or just plain bug the crap out of me.
  4. Fine dining for me is a pizza buffet.
  5. I don't have to work outside the home, but am on call 24/7 and never get a day off.
  6. I could seriously use some liposuction.
  7. There are Goldfish crackers smashed into my rug. There is a mutilated magazine that Big Brother used practicing his scissor skills. There is a greasy hand print on my wall. There are so many toys lying around, I have to walk like I'm in a mine field or I might not make it. And that's just at this very moment. It will get worse.
  8. My sexy husband would probably die if he tried to carry me up a flight of stairs and the only thing he has placed on our bed that smells is an odoriferous fart and he loves me enough to give me that on a nightly basis.

Wednesday, February 3, 2010

What I've Learned from Soaps

  1. You never have to take care of your children. They are always sleeping.
  2. If you do by chance have to see your children, they are very well behaved and very clean.
  3. You never have to pee or poop.
  4. You never have to cook. Fine dining everyday!
  5. You never have to work, yet have loads of money to go shopping with.
  6. There is always a doctor who can perform any surgery on the face of the earth. Sometimes even a kidney transplant and liposuction back to back.
  7. Your house is always perfect.
  8. Your husband (if you're married) is always sexy and can carry you up a flight of stairs to the bedroom where he's placed sweet smelling rose petals all over the bed.

Tuesday, February 2, 2010

Fast Food

If Baby Jaws has leftover food and if he isn't confined to his booster seat, this is what usually happens. He loads it up in a truck, car, tractor, or trailer and drives it around until he wants another bite. Little Tonka Truck here hauled leftover granola bar around all morning.

Monday, February 1, 2010

Bath Time

We're walking on the dishwasher. Isn't this fun Grumpy Bear?
Oh, you want look inside?
Hope you enjoy your bath!

Save With Scissors

I finally found time to make my first post on my new coupon blog, Save With Scissors. Little by little, I will be building up my page with information about coupons, stores and deals. I'm going to try my best while juggling my two little interruptions sweet boys. Stop by and visit anytime.